Copy the lines below from the one with "0.7833; neighbours" on.

## Crystal structures (calculated, ±0.05 eV per atom)

KLiB2H8
Space group Pnma (No. 62), 48 atoms in the conventional cell
Cell: a = 7.721 Å, b = 4.409 Å, c = 13.143 Å
K ×4 at 0.8471 0.2500 0.1321; neighbours 15 H at 2.65–3.17 Å, 7 B at 3.30–3.34 Å
Li ×4 at 0.6824 0.2500 0.8650; neighbours 8 H at 1.95–2.31 Å, 4 B at 2.44–2.55 Å
B ×4 at 0.7513 0.2500 0.4548; neighbours 4 H at 1.22 Å, 2 Li at 2.55 Å, 3 K at 3.30–3.32 Å
B ×4 at 0.4214 0.2500 0.7608; neighbours 4 H at 1.22 Å, 2 Li at 2.44–2.48 Å, 4 K at 3.30–3.34 Å
H ×8 at 0.8364 0.4714 0.4799; neighbours 1 B at 1.22 Å, 1 Li at 1.95 Å, 1 K at 2.74 Å
H ×4 at 0.7269 0.2500 0.3629; neighbours 1 B at 1.22 Å, 2 Li at 2.31 Å, 2 K at 2.93–3.17 Å
H ×4 at 0.6127 0.2500 0.4995; neighbours 1 B at 1.22 Å, 3 K at 2.68–2.83 Å
H ×8 at 0.4837 0.4782 0.7984; neighbours 1 B at 1.22 Å, 1 Li at 2.03 Å, 2 K at 2.81–2.97 Å
H ×4 at 0.2666 0.2500 0.7780; neighbours 1 B at 1.22 Å, 1 Li at 1.99 Å, 2 K at 2.65 Å
H ×4 at 0.4469 0.2500 0.6692; neighbours 1 B at 1.22 Å, 1 Li at 2.09 Å, 2 K at 2.76 Å
Volume 111.9 Å³ per formula unit, formation energy -4.90 eV per formula unit

ZnBiTiO5
Space group P2_1/c (No. 14), 64 atoms in the conventional cell
Cell: a = 5.065 Å, b = 15.346 Å, c = 10.493 Å, β = 91.57 °
Ti ×4 at 0.4182 0.6081 0.3456; neighbours 6 O at 1.81–2.22 Å
Ti ×4 at 0.1064 0.3930 0.8501; neighbours 6 O at 1.74–2.32 Å
Zn ×4 at 0.9943 0.4737 0.3672; neighbours 5 O at 1.96–2.27 Å
Zn ×4 at 0.4683 0.4701 0.1333; neighbours 5 O at 1.94–2.21 Å
Bi ×4 at 0.6780 0.2104 0.8603; neighbours 6 O at 2.22–2.54 Å
Bi ×4 at 0.8315 0.7771 0.3574; neighbours 6 O at 2.05–2.26 Å
O ×4 at 0.1329 0.6985 0.2861; neighbours 2 Ti at 2.09–2.32 Å, 2 Bi at 2.10–2.30 Å
O ×4 at 0.7783 0.0594 0.0314; neighbours 1 Ti at 1.81 Å, 2 Zn at 2.03–2.13 Å
O ×4 at 0.7233 0.9557 0.5363; neighbours 1 Ti at 1.74 Å, 2 Zn at 2.02 Å
O ×4 at 0.0223 0.1403 0.7833; neighbours 1 Zn at 1.96 Å, 2 Bi at 2.10–2.22 Å
O ×4 at 0.4919 0.8472 0.3261; neighbours 1 Zn at 1.94 Å, 2 Bi at 2.05–2.29 Å
O ×4 at 0.3719 0.3084 0.7913; neighbours 2 Ti at 1.98–2.22 Å, 2 Bi at 2.26 Å
O ×4 at 0.1968 0.5455 0.2082; neighbours 2 Ti at 1.89–2.04 Å, 2 Zn at 1.98–2.27 Å
O ×4 at 0.6254 0.8178 0.9553; neighbours 1 Ti at 1.91 Å, 2 Bi at 2.08–2.54 Å
O ×4 at 0.6912 0.9643 0.7896; neighbours 2 Ti at 1.88–2.12 Å, 2 Zn at 1.96–2.21 Å
O ×4 at 0.0323 0.6875 0.0231; neighbours 1 Ti at 1.96 Å, 2 Bi at 2.06–2.45 Å
Volume 101.9 Å³ per formula unit, formation energy -15.93 eV per formula unit


## Crystal structure (computed, from a machine-learned potential, ±0.7 kcal/mol per atom)

### LiMoO2
Space group R-3m (No. 166), 12 atoms in the conventional cell
Cell: a = 2.771 Å, c = 15.923 Å
Li ×3 at 0.6667 0.3333 0.8333; neighbours 6 O at 2.05 Å
Mo ×3 at 0.0000 0.0000 0.0000; neighbours 6 O at 2.11 Å, 6 Mo at 2.77 Å
O ×6 at 0.3333 0.6667 0.9136; neighbours 3 Li at 2.05 Å, 3 Mo at 2.11 Å
Volume 35.3 Å³ per formula unit, formation energy -186 kcal/mol

O ×4 at 0.0223 0.1403 0.7833; neighbours 1 Zn at 1.96 Å, 2 Bi at 2.10–2.22 Å
O ×4 at 0.4919 0.8472 0.3261; neighbours 1 Zn at 1.94 Å, 2 Bi at 2.05–2.29 Å
O ×4 at 0.3719 0.3084 0.7913; neighbours 2 Ti at 1.98–2.22 Å, 2 Bi at 2.26 Å
O ×4 at 0.1968 0.5455 0.2082; neighbours 2 Ti at 1.89–2.04 Å, 2 Zn at 1.98–2.27 Å
O ×4 at 0.6254 0.8178 0.9553; neighbours 1 Ti at 1.91 Å, 2 Bi at 2.08–2.54 Å
O ×4 at 0.6912 0.9643 0.7896; neighbours 2 Ti at 1.88–2.12 Å, 2 Zn at 1.96–2.21 Å
O ×4 at 0.0323 0.6875 0.0231; neighbours 1 Ti at 1.96 Å, 2 Bi at 2.06–2.45 Å
Volume 101.9 Å³ per formula unit, formation energy -15.93 eV per formula unit


## Crystal structure (computed, from a machine-learned potential, ±0.7 kcal/mol per atom)

### LiMoO2
Space group R-3m (No. 166), 12 atoms in the conventional cell
Cell: a = 2.771 Å, c = 15.923 Å
Li ×3 at 0.6667 0.3333 0.8333; neighbours 6 O at 2.05 Å
Mo ×3 at 0.0000 0.0000 0.0000; neighbours 6 O at 2.11 Å, 6 Mo at 2.77 Å
O ×6 at 0.3333 0.6667 0.9136; neighbours 3 Li at 2.05 Å, 3 Mo at 2.11 Å
Volume 35.3 Å³ per formula unit, formation energy -186 kcal/mol